Exercise.
Copy the lines further on exactly.

Given.
Crystal structures of Mn3GeC (computed, ±7 meV/atom)

a) I4/mcm, 57.2 Å³ per formula unit, energy above the lowest 0 meV/atom
   Mn: 2 C at 1.94 Å, 4 Ge at 2.46–3.12 Å, 9 Mn at 2.74–2.81 Å
   Mn: 2 C at 2.03 Å, 4 Ge at 2.65 Å, 8 Mn at 2.81 Å
   Ge: 12 Mn at 2.46–3.12 Å
   C: 6 Mn at 1.94–2.03 Å

b) Pm-3m, 56.6 Å³ per formula unit, energy above the lowest 49 meV/atom
   Mn: 2 C at 1.92 Å, 8 Mn at 2.71 Å, 4 Ge at 2.71 Å
   Ge: 12 Mn at 2.71 Å
   C: 6 Mn at 1.92 Å

---

Crystal structures of Mn3InC

1) Pm-3m, 64.7 Å³ per formula unit, energy above the lowest 0 meV/atom
   Mn: 2 C at 2.01 Å, 4 In at 2.84 Å, 8 Mn at 2.84 Å
   In: 12 Mn at 2.84 Å
   C: 6 Mn at 2.01 Å

2) Cm, 67.4 Å³ per formula unit, energy above the lowest 244 meV/atom
   Mn: 2 C at 1.99 Å, 8 Mn at 2.66–2.91 Å, 4 In at 2.83–2.97 Å
   Mn: 1 C at 2.01 Å, 3 In at 2.76–2.81 Å, 9 Mn at 2.83–2.96 Å
   Mn: 2 C at 1.95 Å, 9 Mn at 2.66–2.96 Å, 3 In at 2.81–3.06 Å
   In: 1 C at 2.35 Å, 10 Mn at 2.76–3.06 Å, 2 In at 2.90 Å
   C: 5 Mn at 1.95–2.01 Å, 1 In at 2.35 Å

---

Crystal structures of Mn3N4 (±5 kJ/mol)

1) P6_3/m, 73.5 Å³ per formula unit, relative energy 12.4 kJ/mol; a = 7.749 Å, c = 2.827 Å
   Mn (0.671, 0.137, 0.250): 6 N at 1.89–2.09 Å, 4 Mn at 2.67–2.81 Å
   N (0.957, 0.331, 0.250): 4 Mn at 1.89–2.04 Å
   N (0.333, 0.667, 0.250): 6 Mn at 2.09 Å

2) Pnma, 67.0 Å³ per formula unit, relative energy 0.0 kJ/mol; a = 9.918 Å, b = 5.734 Å, c = 4.714 Å
   Mn (0.500, 0.000, 0.500): 6 N at 1.95–2.01 Å, 2 Mn at 2.58 Å
   Mn (0.763, 0.250, 0.508): 6 N at 1.97–2.06 Å, 1 Mn at 2.63 Å
   Mn (0.590, 0.250, 0.085): 4 N at 1.78–1.79 Å, 3 Mn at 2.58–2.63 Å
   N (0.589, 0.250, 0.708): 4 Mn at 1.78–1.97 Å
   N (0.926, 0.250, 0.253): 4 Mn at 1.79–2.02 Å
   N (0.667, 0.007, 0.258): 4 Mn at 1.79–2.06 Å

---

Crystal structures of Mn3NbF6 (±7 meV/atom)

A) P1, 127.7 Å³ per formula unit, relative energy 0 meV/atom; a = 4.889 Å, b = 5.205 Å, c = 6.089 Å, α = 113.6 °, β = 113.0 °, γ = 91.3 °
   Mn: 5 F at 2.05–2.48 Å, 0 to 1 Nb at 2.87 Å
   Nb: 5 F at 2.09–2.17 Å, 1 Mn at 2.87 Å
   F: 0 to 1 Nb at 2.09–2.17 Å, 2 to 3 Mn at 2.05–2.48 Å

B) P1, 142.1 Å³ per formula unit, relative energy 88 meV/atom; a = 3.638 Å, b = 5.982 Å, c = 6.684 Å, α = 86.8 °, β = 84.5 °, γ = 79.1 °
   Mn: 3 to 5 F at 2.04–2.43 Å
   Nb: 8 F at 2.14–2.20 Å
   F: 1 to 3 Mn at 2.04–2.43 Å, 1 to 2 Nb at 2.14–2.20 Å

Solution.
Crystal structures of Mn3GeC (computed, ±7 meV/atom)

a) I4/mcm, 57.2 Å³ per formula unit, energy above the lowest 0 meV/atom
   Mn: 2 C at 1.94 Å, 4 Ge at 2.46–3.12 Å, 9 Mn at 2.74–2.81 Å
   Mn: 2 C at 2.03 Å, 4 Ge at 2.65 Å, 8 Mn at 2.81 Å
   Ge: 12 Mn at 2.46–3.12 Å
   C: 6 Mn at 1.94–2.03 Å

b) Pm-3m, 56.6 Å³ per formula unit, energy above the lowest 49 meV/atom
   Mn: 2 C at 1.92 Å, 8 Mn at 2.71 Å, 4 Ge at 2.71 Å
   Ge: 12 Mn at 2.71 Å
   C: 6 Mn at 1.92 Å

---

Crystal structures of Mn3InC

1) Pm-3m, 64.7 Å³ per formula unit, energy above the lowest 0 meV/atom
   Mn: 2 C at 2.01 Å, 4 In at 2.84 Å, 8 Mn at 2.84 Å
   In: 12 Mn at 2.84 Å
   C: 6 Mn at 2.01 Å

2) Cm, 67.4 Å³ per formula unit, energy above the lowest 244 meV/atom
   Mn: 2 C at 1.99 Å, 8 Mn at 2.66–2.91 Å, 4 In at 2.83–2.97 Å
   Mn: 1 C at 2.01 Å, 3 In at 2.76–2.81 Å, 9 Mn at 2.83–2.96 Å
   Mn: 2 C at 1.95 Å, 9 Mn at 2.66–2.96 Å, 3 In at 2.81–3.06 Å
   In: 1 C at 2.35 Å, 10 Mn at 2.76–3.06 Å, 2 In at 2.90 Å
   C: 5 Mn at 1.95–2.01 Å, 1 In at 2.35 Å

---

Crystal structures of Mn3N4 (±5 kJ/mol)

1) P6_3/m, 73.5 Å³ per formula unit, relative energy 12.4 kJ/mol; a = 7.749 Å, c = 2.827 Å
   Mn (0.671, 0.137, 0.250): 6 N at 1.89–2.09 Å, 4 Mn at 2.67–2.81 Å
   N (0.957, 0.331, 0.250): 4 Mn at 1.89–2.04 Å
   N (0.333, 0.667, 0.250): 6 Mn at 2.09 Å

2) Pnma, 67.0 Å³ per formula unit, relative energy 0.0 kJ/mol; a = 9.918 Å, b = 5.734 Å, c = 4.714 Å
   Mn (0.500, 0.000, 0.500): 6 N at 1.95–2.01 Å, 2 Mn at 2.58 Å
   Mn (0.763, 0.250, 0.508): 6 N at 1.97–2.06 Å, 1 Mn at 2.63 Å
   Mn (0.590, 0.250, 0.085): 4 N at 1.78–1.79 Å, 3 Mn at 2.58–2.63 Å
   N (0.589, 0.250, 0.708): 4 Mn at 1.78–1.97 Å
   N (0.926, 0.250, 0.253): 4 Mn at 1.79–2.02 Å
   N (0.667, 0.007, 0.258): 4 Mn at 1.79–2.06 Å

---

Crystal structures of Mn3NbF6 (±7 meV/atom)

A) P1, 127.7 Å³ per formula unit, relative energy 0 meV/atom; a = 4.889 Å, b = 5.205 Å, c = 6.089 Å, α = 113.6 °, β = 113.0 °, γ = 91.3 °
   Mn: 5 F at 2.05–2.48 Å, 0 to 1 Nb at 2.87 Å
   Nb: 5 F at 2.09–2.17 Å, 1 Mn at 2.87 Å
   F: 0 to 1 Nb at 2.09–2.17 Å, 2 to 3 Mn at 2.05–2.48 Å

B) P1, 142.1 Å³ per formula unit, relative energy 88 meV/atom; a = 3.638 Å, b = 5.982 Å, c = 6.684 Å, α = 86.8 °, β = 84.5 °, γ = 79.1 °
   Mn: 3 to 5 F at 2.04–2.43 Å
   Nb: 8 F at 2.14–2.20 Å
   F: 1 to 3 Mn at 2.04–2.43 Å, 1 to 2 Nb at 2.14–2.20 Å